== Data ==
+++
## Mixtures of solids and their lowest-energy products at 0 K (computed, from a machine-learned potential)

TiO2 + RuO2: no products of lower energy found
CoF2 + RhF3: no products of lower energy found
CdCl2 + V ⟶ Cd + VCl2   -0.73 ± 0.08 eV

---

IrBr3 + AsBr3: no products of lower energy found
RuCl3 + PtCl2: no products of lower energy found
CeCl3 + U: no products of lower energy found
YN + Li: no products of lower energy found

---

ZrF4 + FeF3: no products of lower energy found

K2O + PdO -> K2PdO2
Formation energies (kJ/mol): K2O -350; PdO -113; K2PdO2 -585.
ΔE = 1×(-585) − 1×(-350) − 1×(-113) = -122 ± 8 kJ/mol

HgSe + Pb -> Hg + PbSe
Formation energies (kJ/mol): HgSe -53; Pb 0; Hg 0; PbSe -98.
ΔE = 1×(0) + 1×(-98) − 1×(-53) − 1×(0) = -45 ± 11 kJ/mol

EuCl2 + NiCl2: no products of lower energy found
+++

== Task ==
Count the lines further up that hold "NiCl2".

== Answer ==
1